Nonlinear Programming

June 1998

Nonlinear Programming

Despite some drawbacks, the "all of the above" of optimization models fills an important role

By Stephen G. Nash

Nonlinear programming is the "all of the above" of optimization models. Its name, after all, only indicates that the model is "not linear" — hardly a confining category. Nonlinear programming is certainly a useful tool, since so many aspects of our world do not behave linearly. Doubling the dosage of a drug need not double its effectiveness. Assigning twice as many employees to a project does not guarantee that the project will be completed twice as fast.

Nonlinear models arise often in science and engineering. They have been used, for example, to determine how to clean up pollution in underground water systems. The model determines where to pump out contaminated water, and where to pump in clean water, so as to reduce the contamination to acceptable levels in either the least time or at the least cost. The constraints model the flow of water through the underground system, and also specify limits on how much water can be pumped in and out.

Another application is in the design of trusses. Here the model determines which support beams to include in the truss, and how thick they should be, so as to maximize the stiffness of the truss. The constraints in the model specify the locations and magnitudes of the loads that must be supported by the truss.

Although less common, nonlinear models can also arise in business applications, for example, in the management of investment portfolios. In this setting, the goal might be to determine a mix of investments so as to maximize return while minimizing risk. The nonlinearity in the model comes from taking risk into account.

Modeling of traffic also leads to nonlinearities, representing such notions as congestion and travel times. And gasoline blending models use nonlinear functions to represent volatility and octane-quality measures.

Despite many successes, nonlinear programming has never been as popular as linear programming, even though nonlinear models are capable of much greater realism and subtlety. Why is this? There are a variety of reasons, coming from a variety of sources. Some of these are gradually disappearing, since they are based on transitory limitations in computer hardware and software. Others will never completely disappear, since they correspond to inherent mathematical limitations of the techniques.

Let's look at the easy reasons first.

Modeling Languages

It has never been difficult to input a linear program. Once the coefficients in the objective and the constraints are specified, then the problem can be handed to software. For decades there have been well-established input formats for linear programming, and software for linear programming has adapted to these formats.

Nonlinear programming is different. Nonlinear models come in many different forms, and there has never been a standard for how to specify the model. It might be represented as a subroutine that evaluates the model functions. (This is essential in cases where the functions are only defined in terms of other calculations.) But for simpler models, ones where it is easy to write down the formulas for the model, this is a cumbersome barrier to using the software. If a user starts with a linear model but wants to add a nonlinear term to it, then the input format for the entire model might have to be rewritten for the nonlinear software.

This obstacle to the use of nonlinear programming is disappearing as modeling languages (such as AMPL) become more sophisticated. By using these languages, it is much easier to express nonlinear models, and linear and nonlinear models can be expressed in a single format. Such languages are linked to the major nonlinear programming packages, and so (even as solvers change) the model can remain in a fixed input format.

Software for nonlinear programming often requires the derivatives of the functions in the model. (I'll explain why later.) So, in addition to having to specify the functions, the user must derive and program his or her derivatives. This is tedious, and it is easy to make mistakes that can cause the software to fail.  
• Frequently Asked Questions on Linear
and Nonlinear Programming:
• Optimization Technology Center (NEOS):

Modeling languages also provide assistance here, either by computing approximations to the required derivatives, or by deriving and programming the derivative formulas as the model is processed.

If a modeling language is not being used, the tedium of derivative calculations can be alleviated through the use of software for "automatic differentiation" (such as ADIFOR). Such software analyzes the formulas for the nonlinear functions and generates software that will evaluate the derivatives. This is not the same as "symbolic differentiation" — the technique used in packages such as Mathematica. Automatic differentiation can be applied even in cases where the nonlinear functions are only defined in terms of other software. The model functions need not be expressed in "closed form."

These two resources (modeling languages and automatic differentiation) remove much of the tedium associated with specifying a nonlinear model. They can greatly simplify the task of preparing a model for the optimization software.

Hardware And Software Issues

An intermediate range of obstacles is associated with computer hardware and optimization software. In the past it was impractical to solve many optimization problems, either because the software could not reliably find a solution, or because the time required to solve the problems was too great.

We all know that computers are a lot faster. In the past, just evaluating the model functions at a single point might have been so time-consuming that no thought was given to optimizing the model parameters. (If, say, the model required a simulation involving a difficult system of differential equations.) Today the speed-ups in computers might have altered the balance.

In tandem, optimization software has become more robust and efficient, particularly for the solution of large problems. A much greater collection of optimization problems can now be solved efficiently by "off-the-shelf" software, where in the past it might have been necessary to try various packages, or experiment with different parameter settings or starting guesses to successfully optimize the model. It is still not possible to guarantee success first time, every time, but it is certainly true that a great many more problems, particularly large problems, can be routinely and reliably solved.

This all sounds so promising, suggesting that if we just wait a few years, then perhaps nonlinear programming might become as routine a modeling tool as linear programming. Well, it won't. And there are good, solid reasons why it won't.

Hard To Solve

Nonlinear programs can be very hard to solve. Every integer program can be written as a nonlinear program (for example, an integer-valued variable x can be represented using the nonlinear constraint sin pi x = 0). Any system of differential equations can be represented as a nonlinear program. Nonlinear programming includes all of optimal control. Interior-point methods even interpret linear programs as nonlinear programs. To repeat, nonlinear programming is the "all of the above" of optimization models. It is unreasonable to expect "black-box" optimization software to be able to solve all nonlinear programming problems. If a problem includes nonlinear constraints (unless an initial feasible point is provided), there is no guaranteed way to find a feasible point, or even to determine whether one exists. If all the constraints are linear, however, determining a feasible point is no more difficult than in linear programming.

## Crystal structures (calculated, ±0.03 eV per atom)

Na2MoO2
Space group P1 (No. 1), 20 atoms in the conventional cell
Cell: a = 6.648 Å, b = 6.749 Å, c = 7.495 Å, α = 98.48 °, β = 102.92 °, γ = 107.75 °
Na ×1 at 0.4328 0.7197 0.3889
Na ×1 at 0.8159 0.6270 0.2102
Na ×1 at 0.1766 0.8778 0.5847
Na ×1 at 0.1337 0.4037 0.0445
Na ×1 at 0.2849 0.4169 0.6545
Na ×1 at 0.0553 0.9042 0.0058
Na ×1 at 0.4904 0.2041 0.9208
Na ×1 at 0.5157 0.7718 0.9307
Mo ×1 at 0.8589 0.2000 0.3365
Mo ×1 at 0.5113 0.2407 0.3492
Mo ×1 at 0.8210 0.4621 0.6990
Mo ×1 at 0.8152 0.1134 0.6663
O ×1 at 0.0677 0.4656 0.3494
O ×1 at 0.2926 0.9814 0.3187
O ×1 at 0.1264 0.6398 0.7994
O ×1 at 0.8103 0.9556 0.1665
O ×1 at 0.5511 0.9395 0.6983
O ×1 at 0.4689 0.4297 0.2047
O ×1 at 0.6691 0.5171 0.8703
O ×1 at 0.1023 0.1299 0.8017
Volume 75.9 Å³ per formula unit, formation energy -7.22 eV per formula unit

NaMoO3
Space group Pm-3m (No. 221), 5 atoms in the conventional cell
Cell: a = 3.855 Å
Na ×1 at 0.5000 0.5000 0.5000
Mo ×1 at 0.0000 0.0000 0.0000
O ×3 at 0.5000 0.0000 0.0000
Volume 57.3 Å³ per formula unit, formation energy -10.59 eV per formula unit

Na2Mo3O13
Space group P1 (No. 1), 18 atoms in the conventional cell
Cell: a = 3.810 Å, b = 8.460 Å, c = 8.744 Å, α = 105.69 °, β = 102.18 °, γ = 102.50 °
Na ×1 at 0.3834 0.2261 0.6430
Na ×1 at 0.4828 0.6576 0.3237
Mo ×1 at 0.8737 0.9472 0.7811
Mo ×1 at 0.0865 0.9919 0.2009
Mo ×1 at 0.6360 0.2580 0.0676
O ×1 at 0.3974 0.0066 0.8426
O ×1 at 0.5639 0.0397 0.1619
O ×1 at 0.8501 0.1107 0.6938
O ×1 at 0.0470 0.8266 0.2822
O ×1 at 0.7115 0.7657 0.6117
O ×1 at 0.2040 0.1755 0.3714
O ×1 at 0.0936 0.1960 0.0537
O ×1 at 0.8658 0.8632 0.9650
O ×1 at 0.8552 0.4580 0.6119
O ×1 at 0.1895 0.5020 0.6358
O ×1 at 0.7974 0.4241 0.2517
O ×1 at 0.6074 0.3642 0.9276
O ×1 at 0.2822 0.6138 0.0021
Volume 253.8 Å³ per formula unit, formation energy -27.46 eV per formula unit

NaMo3O6
Space group P1 (No. 1), 10 atoms in the conventional cell
Cell: a = 2.851 Å, b = 3.830 Å, c = 10.479 Å, α = 92.93 °, β = 97.53 °, γ = 102.82 °
Na ×1 at 0.4963 0.0425 0.7071
Mo ×1 at 0.9730 0.4093 0.4334
Mo ×1 at 0.3079 0.0316 0.2312
Mo ×1 at 0.7679 0.6122 0.0248
O ×1 at 0.3343 0.9773 0.4274
O ×1 at 0.0714 0.4368 0.6049
O ×1 at 0.6942 0.6128 0.2400
O ×1 at 0.7645 0.1177 0.0875
O ×1 at 0.9987 0.8078 0.8627
O ×1 at 0.0915 0.4521 0.8810
Volume 110.2 Å³ per formula unit, formation energy -12.40 eV per formula unit

Na2MoO4
Space group Fddd (No. 70), 56 atoms in the conventional cell, origin choice 2
Cell: a = 6.369 Å, b = 10.306 Å, c = 12.658 Å
Na ×16 at 0.8750 0.1949 0.8750
Mo ×8 at 0.3750 0.8750 0.3750
O ×32 at 0.7824 0.2292 0.7023
Volume 103.9 Å³ per formula unit, formation energy -15.07 eV per formula unit

NaMo3P2O14
Space group P2_1/m (No. 11), 40 atoms in the conventional cell
Cell: a = 8.110 Å, b = 6.380 Å, c = 10.495 Å, β = 111.56 °
Na ×2 at 0.5109 0.2500 0.2382
Mo ×2 at 0.2631 0.2500 0.8301
Mo ×2 at 0.8263 0.2500 0.8767
Mo ×2 at 0.2485 0.2500 0.5093
P ×2 at 0.8780 0.2500 0.1997
P ×2 at 0.8427 0.2500 0.5602
O ×2 at 0.0702 0.2500 0.8850
O ×2 at 0.4367 0.2500 0.9787
O ×4 at 0.2428 0.9386 0.8101
O ×2 at 0.3757 0.2500 0.7050
O ×2 at 0.4031 0.2500 0.4392
O ×4 at 0.7014 0.4670 0.8677
O ×4 at 0.2318 0.9401 0.5317
O ×2 at 0.0350 0.2500 0.3344
O ×2 at 0.9471 0.2500 0.0820
O ×2 at 0.7732 0.2500 0.6766
O ×2 at 0.0450 0.2500 0.6148
Volume 252.5 Å³ per formula unit, formation energy -44.28 eV per formula unit
The piece goes on here.

If a method finds a "solution," then it may only be a local optimum, or in some cases only a stationary point. This is all that can reasonably be expected, since tools for analyzing the "global" behavior of general nonlinear functions do not exist.

In some situations, this is not a serious limitation. A good initial guess of the solution may be available. It may be known in advance that there is only one stationary point, and that it corresponds to the global optimum. Or it may be that a particular local optimum is what is desired, or at least is adequate. (If it is essential to find a global optimum, then it may be necessary to resort to probabilistic techniques such as simulated annealing; see the references at the end of this article for further information.)

Under certain conditions (for example, if the problem is "convex"), much stronger guarantees are possible. But it can be difficult to determine if a model satisfies these conditions, and so they are not always of practical value.

Some of these obstacles will never be overcome, but there is a danger of becoming obsessed by them. In truth, a great many problems can be solved using today's computers and software, and without a great deal of strain on the part of the modeler. There is always the risk of encountering a difficult problem, one that will overwhelm current capabilities, but this is no reason to shun nonlinear models.

Software Survey

Some of the available software packages for nonlinear programming are described in the accompanying survey. This survey was restricted to "full feature" nonlinear programming packages, meaning packages that accept a full range of models (nonlinear objective function, and nonlinear equality and inequality constraints). This omits many worthwhile pieces of software that only handle more restricted models. (Also, not all software providers responded to the survey, leading to further omissions.)

Because the design and development of nonlinear optimization software can be difficult, it is common for the latest techniques to appear first in more specialized packages. The most successful of these techniques gradually spread to the general packages. Many ideas are first explored with unconstrained problems, where only the objective function is present, and no constraints. For example, the only widely available nonlinear optimization software for parallel computers is restricted to unconstrained problems.

Special-purpose software may be necessary when solving especially difficult optimization problems. Added information about a model can often be exploited to improve the performance of optimization algorithms. It can be confusing, however, to match the capabilities of special-purpose software with the idiosyncrasies of a special-purpose model. For example, a piece of optimization software might require that all the constraints be linear, or that the feasible region have a non-empty interior, whereas the modeler might be hunting for software for a reservoir model. Categories of models and categories of software do not always match up.

Those needing more sophisticated (and perhaps more specialized) optimization tools can obtain assistance over the Internet at NEOS, the Network-Enabled Optimization System maintained by the Optimization Technology Center of Northwestern University and the Argonne National Laboratory. Optimization models can be submitted electronically to specific solvers, and the results are then transmitted back to the user. The NEOS site also contains guides to available software, technical information on algorithms, and other resources.

How Algorithms Work

The behavior of nonlinear programming software can be better understood if the basis for the methods is explained. The (first-order) optimality conditions for a nonlinear program can be written as a system of nonlinear equations. The vast majority of algorithms apply some variant of Newton's method to this system of equations. That is, the nonlinear functions are approximated by linear functions, the solution of the linearized equations is used to get a new estimate of the optimum, and the whole process is repeated. The coefficients of the linearized system are derived from the derivatives of the nonlinear function; that is, they are based on a Taylor series approximation to the nonlinear system. What does all this imply? First, that derivative calculations are essential to the operation of the algorithms. And second, that only local solutions can be found (the coefficients of the linearized system depend on the derivatives at the current point, and the approximation is only of value "near" the current point).

If the current point is "close" to the optimum, then Newton's method can be expected to work well. However, the system of nonlinear equations only defines a stationary point, and so auxiliary techniques are required to guarantee progress towards an optimal point. These auxiliary techniques are essential to the performance of the algorithms at points "far" from the solution. These auxiliary techniques use the same derivative information that Newton's method uses, so they, too, construct (perhaps implicitly) a "local" approximation to the nonlinear functions, and this again places fundamental limits on what the algorithm can achieve. (The quotation marks here disguise various technicalities.)

Performance Guarantees

Pasted in at this point: a data listing
## Crystal structures (calculated, machine-learned potential, ±1.2 kcal/mol per atom)

Na2GeS6O21
Space group P2_12_12_1 (No. 19), 120 atoms in the conventional cell
Cell: a = 9.632 Å, b = 12.580 Å, c = 14.455 Å
Na ×4 at 0.0620 0.6992 0.9603; neighbours 6 O at 2.28–2.64 Å
Na ×4 at 0.3835 0.6807 0.3843; neighbours 6 O at 2.31–2.51 Å
Ge ×4 at 0.9314 0.5343 0.2769; neighbours 6 O at 1.85–1.87 Å
S ×4 at 0.6647 0.4009 0.2760; neighbours 4 O at 1.41–1.63 Å
S ×4 at 0.0193 0.4683 0.0856; neighbours 4 O at 1.41–1.62 Å
S ×4 at 0.6480 0.6177 0.2254; neighbours 4 O at 1.41–1.61 Å
S ×4 at 0.2000 0.6072 0.1795; neighbours 4 O at 1.42–1.63 Å
S ×4 at 0.0258 0.6161 0.4635; neighbours 4 O at 1.41–1.63 Å
S ×4 at 0.1162 0.4091 0.4186; neighbours 4 O at 1.41–1.62 Å
O ×4 at 0.0643 0.6267 0.2287; neighbours 1 S at 1.51 Å, 1 Ge at 1.86 Å
O ×4 at 0.8040 0.6262 0.2235; neighbours 1 S at 1.51 Å, 1 Ge at 1.85 Å
O ×4 at 0.7910 0.4467 0.3233; neighbours 1 S at 1.51 Å, 1 Ge at 1.87 Å
O ×4 at 0.9688 0.5603 0.0400; neighbours 1 S at 1.42 Å, 1 Na at 2.28 Å
O ×4 at 0.0694 0.4460 0.3252; neighbours 1 S at 1.50 Å, 1 Ge at 1.87 Å
O ×4 at 0.6236 0.4938 0.2027; neighbours 2 S at 1.61–1.63 Å
O ×4 at 0.9378 0.4464 0.1724; neighbours 1 S at 1.51 Å, 1 Ge at 1.87 Å
O ×4 at 0.2619 0.4236 0.4263; neighbours 1 S at 1.42 Å, 1 Na at 2.35 Å
O ×4 at 0.9216 0.6130 0.3857; neighbours 1 S at 1.51 Å, 1 Ge at 1.86 Å
O ×4 at 0.6964 0.3137 0.2180; neighbours 1 S at 1.41 Å, 1 Na at 2.36 Å
O ×4 at 0.5927 0.6701 0.1473; neighbours 1 S at 1.41 Å, 1 Na at 2.28 Å
O ×4 at 0.5551 0.3923 0.3405; neighbours 1 S at 1.41 Å, 1 Na at 2.36 Å
O ×4 at 0.9643 0.6594 0.5435; neighbours 1 S at 1.41 Å, 1 Na at 2.40 Å
O ×4 at 0.5944 0.6395 0.3148; neighbours 1 S at 1.42 Å, 1 Na at 2.33 Å
O ×4 at 0.0393 0.3730 0.0355; neighbours 1 S at 1.41 Å, 1 Na at 2.41 Å
O ×4 at 0.0406 0.4908 0.4887; neighbours 2 S at 1.62 Å
O ×4 at 0.3098 0.5828 0.2409; neighbours 1 S at 1.42 Å, 1 Na at 2.51 Å
O ×4 at 0.1577 0.6519 0.4331; neighbours 1 S at 1.42 Å, 1 Na at 2.31 Å
O ×4 at 0.2189 0.6853 0.1099; neighbours 1 S at 1.42 Å, 1 Na at 2.64 Å
O ×4 at 0.0588 0.3094 0.4427; neighbours 1 S at 1.41 Å, 1 Na at 2.29 Å
O ×4 at 0.1716 0.4944 0.1271; neighbours 2 S at 1.62 Å
Volume 437.9 Å³ per formula unit, formation energy −1095 kcal/mol

---

Nd3Ni29Si4
Space group P4/nmm (No. 129), 72 atoms in the conventional cell, origin choice 2
Cell: a = 10.821 Å, c = 7.628 Å
Nd ×2 at 0.7500 0.2500 0.5000; neighbours 16 Ni at 2.88–3.17 Å, 4 Si at 3.16 Å
Nd ×4 at 0.0000 0.0000 0.0000; neighbours 16 Ni at 2.84–3.19 Å, 4 Si at 3.12 Å
Si ×8 at 0.2500 0.9376 0.8168; neighbours 9 Ni at 2.28–2.53 Å, 3 Nd at 3.12–3.16 Å
Ni ×2 at 0.2500 0.2500 0.5156; neighbours 12 Ni at 2.43–2.48 Å
Ni ×8 at 0.2500 0.0215 0.5126; neighbours 9 Ni at 2.44–2.48 Å, 1 Si at 2.49 Å, 1 Nd at 2.94 Å
Ni ×8 at 0.2500 0.6313 0.1205; neighbours 3 Si at 2.43–2.45 Å, 6 Ni at 2.53–2.58 Å, 3 Nd at 3.17–3.19 Å
Ni ×8 at 0.2500 0.0922 0.0220; neighbours 1 Si at 2.29 Å, 7 Ni at 2.41–2.53 Å, 2 Nd at 2.89 Å
Ni ×8 at 0.3656 0.3656 0.7439; neighbours 9 Ni at 2.48–2.54 Å, 2 Si at 2.53 Å, 1 Nd at 2.84 Å
Ni ×8 at 0.3622 0.3622 0.2894; neighbours 9 Ni at 2.39–2.44 Å, 1 Nd at 3.05 Å
Ni ×16 at 0.4162 0.5735 0.3428; neighbours 1 Si at 2.28 Å, 7 Ni at 2.39–2.55 Å, 2 Nd at 2.88 Å
Volume 446.5 Å³ per formula unit, formation energy −181 kcal/mol

-----

## Relaxed crystal structures (computed, from a machine-learned potential, ±0.03 eV per atom)

### CAsNS2OF8

To get better guarantees of performance, the algorithm must have available "global" knowledge about the nonlinear functions. For example, these functions must be convex, or bounds on their derivatives must be provided. It is rarely possible to verify if such conditions are satisfied. If only local information is available (i.e., the values of the nonlinear functions and their derivatives) then only local guarantees are possible.

Not all nonlinear models are differentiable. What can be done in this case? Certain algorithms do not use derivative values, and so can be applied to nondifferentiable functions. However, to guarantee convergence, even to a stationary point, these methods must often assume that the problem is differentiable, even if the derivative values are not used. If the function is not differentiable (and especially if the function is not continuous), the value of the function at one point gives little or no information about the values of the function at nearby points. In such cases, weaker guarantees of convergence must be accepted.

All these cautionary statements may leave a bleak impression of nonlinear programming. You should not despair. Nonlinear programming includes such a broad range of models that warnings are to be expected.

A great deal of effort and ingenuity has been expended to develop Newton's method into a powerful and practical software tool. This has been especially true for large problems. Modern methods can approximate the performance of Newton's method even though they calculate and store only a small fraction of the derivative information required by Newton's method. Other major improvements have come from a better understanding of the role of the dual variables (Lagrange multipliers), and of how to use dual information to accelerate an algorithm. These advances are the basis of the improved performance and reliability of nonlinear optimization algorithms, and they provide ample justification for the increased use of nonlinear models in operations research.

These successes, together with the development of modeling languages and automatic differentiation, and of course with the improvements in computer hardware, have made nonlinear programming a valuable tool for many scientists and engineers. 


1. Philip E. Gill, Walter Murray, and Margaret H. Wright, "Practical Optimization," Academic Press (New York), 1981.

2. David G. Luenberger, "Linear and Nonlinear Programming," Addison-Wesley (Reading, Mass.), 1984.

3. Jorge J. More and Stephen J. Wright, "Optimization Software Guide," SIAM (Philadelphia), 1993.

4. Stephen G. Nash and Ariela Sofer, "Linear and Nonlinear Programming," McGraw-Hill (New York), 1996.

5. Andreas Griewank and George F. Corliss (editors), "Automatic Differentiation of Algorithms: Theory, Implementation, and Application," SIAM, (Philadelphia), 1991.

6. Christodoulos A. Floudas and Panos M. Pardalos (editors), "Recent Advances in Global Optimization," Princeton University Press (Princeton) 1992.

7. George P. Karatzas and George F. Pinder, "Groundwater Quality Management Using a 3-d Numerical Simulator and a Cutting Plane Optimization Method," Computational Methods in Water Resources, X (1994), pp. 841-848.

8. Martin Philip Bendsfe, Aharon Ben-Tal, and Jochem Zowe, "Optimization Methods for Truss Geometry and Topology Design," Structured Optimization, 7 (1994), pp. 141-159.

9. Harry M. Markowitz, "Mean-variance Analysis in Portfolio Choice and Capital Markets," Blackwell (New York), 1987. 

Go to the accompanying survey

Stephen G. Nash is a professor in the Operations Research and Engineering Department at George Mason University in Fairfax, Va. He is also a computer scientist in the Information Technology Laboratory at the National Institute of Standards and Technology in Gaithersburg, Md.